Delinquency Flashcards
The circuit court has has exclusive jurisdiction over proceedings in which a child is alleged to have committed:
1) a delinquent act or violation of the law; or
2) a non-criminal violation that has been assigned
The court retains jurisdiction unless it is relinquished by its own order unless
1) over a child on probation until the child reaches 19 years of age.
2) over a child committed to the department until 21 years of age.
Right to counsel
A child has a right to counsel at all stages of any delinquency court proceeding, a child’s waiver must be freely, knowingly, and intelligently made.
Open hearings
All delinquency must be open to public and no one should be excluded except by order of the court. The court has discretion to close any hearing to the public when it is in the public interest and the welfare of the child is best served by that closure.
Rights to victims
Victims have rights during all crucial stages of the proceedings. (as long as they don’t interfere with the constitutional rights of the juvenile offender.
Records and Information
All information related to the assessment or treatment of a juvenile that is obtained in the discharge of offical duties is confidential. Confidential information and exempt information may only be disclosed to specific individuals and entities
Court records
The clerk of court shall make and keep records of all cases brought under this chapter.
Taking a child into custody
Taken into custody means the state of a child immediately when temporary physical control over the child is attained by a person authorized by law pending the child’s release, detention, placement, or other disposition as authorized by law.
Transport Emergency Exception
Except in emergency situations, a child may not be placed into or transported in any police car or similar vehicle that at the same time contains an adult under arrest, unless teh adult is alleged or believed to be involved in the same offense or transaction.
When a child is taken into custody, the person taking the child into custody should attempt to notify the parent, legal guardian, or custodian of the child.
Taking a child into custody is not an arrest except
for the purpose of determining whether the taking into custody or the obtaining of any evidence in conjunction therewith is lawful.
Release from custody
A child taken into custody shall be released from custody as soon as is reasonably possible.
A child generally should not be detained or remain in custody unless for the safety of public or child.
Probable Cause Affidavits
If a child is taken into custody is released, the person taking the child into custody must file a PC affidavit within 24 hours. Must include identification and jurisdiction information.
The intake process shall be performed by the department or by juvenile assessment center personnel through a case management system.
The purpose of the intake process is to
access the child’s needs and risk and to determine the most appropriate treatment plan and setting.
The intake process shall consist of a :
preliminary screening and may be followed by a comprehensive assessment. The comprehensive assessment may consist of a full mental health, cognitive impairment, substance abuse, or psychosexual evaluation.
The department must file a written intake report for any child alleged to have committed a violation of the law or delinquent act. If the child is detained
If the child is detained, the intake report must be submitted within 24 hours of the child being placed in detention. If the child is not detained, the intake report must be submitted within 20 days after the date the child is taken into custody.
If the screening and assessment indicates that the interests of the child and the public will be best served, the department, with the approval of the state attorney, may refer the child for care, diagnostic, evaluation services and treatment.
Filing decisions
The state attorney may in all cases take action independent of the action or lack of action of the juvenile probation officer and shall determine the action that the action is in the best interests of the child.
After a detention petition or a delinquency petition has been filed the court may order the child to be examined by a physician; a psychiatrist or a psychologist, an educational needs assessment team, or a development disabilities diagnostic team.
If at any time prior to or during a delinquency case, the court has reason to believe the child may be incompetent to proceed with the hearing, the court on its own motion may, or on the motion of child’s attorney or state attorney must, stay all proceedings and order an evaluation of the child’s mental condition.
A child is competent to proceed if:
the child has sufficient present ability to consult with counsel with a reasonable degree of rational understanding and the child has a rational and factual understanding of the present proceedings.
Competency evaluations
All determinations of competency shall be made at a hearing, with findings of fact based on an evaluation of the child’s mental condition made by not less than two nor more than 3 experts appointed by the court. The basis for determination of competency must be specifically stated in the evaluation. In addition a recommendation as to where residential or non-residential treatment or training is required must be included in the evaluation.
A child who is adjudicated incompetent to proceed and who has committed a delinquent act or violation of the law either of which would be a felony if committed by an adult,
must be committed for treatment of training to the Department of Children and Families.
A child who has been adjudicated incompetent because of age or maturity or for any other reason other than mental illness, intellectual disability, or autism,
must not be committed to the department or to the department of children and families or restoration of competency treatment or training services.
A child who has committed a delinquent act or violation of law, either of which would be a misdemeanor if committed by an adult,
may not be committed to the department or the department of children and families for restoration of competency treatment or training services.
If a child is determined to be incompetent to proceed the court shall retain jurisdiction for the child up to
2 years after the original order of incompetency with a review every 6 months
Secured placement
A child may be placed in a secure facility or program for restoration of competence if the court make a finding by clear and convincing evidence that the child has mental illness, intellectual disability, or autism and because of the mental illness, or autism: The child is manifestly incapable of surviving with help or treatment, or there is a substantial likelihood that in the near future the child will inflict serious bodily harm on self or others, as evidenced by recent behavior causing, attempting, or threatening such harm; and all available less restrictive alternative are inappropriate.
Use of Detention
Detention care means the temporary care of a child in secure or non secure detention, pending a court adjudication or disposition or the execution of a court order.
All determination and court orders regarding the use of detention care shall be based primarily upon findings that the child:
1) presents a substantial risk of not appearing at a subsequent hearing
2) presents a substantial risk of inflicting bodily harm on others as evidence by recent behavior, including the illegal possession of a firearm
3) presents a history of committing a property offense
4) has committed contempt of court
Prior to a detention hearing, the initial decision regarding a child’s placement in detention is made by the department.
The Department shall base its decision on an assessment of the child’s risk using the department’s risk assessment instrument.
Detention hearings: A child taken into custody and placed in detention shall be given a hearing with:
24 hours after being taken into custody to determine whether continued detention is appropriate.
The purpose of the detention hearing is to determine
1) whether PC exists that the child has committed the delinquent act or violation of law; and
2) the need for continued detention.
Detention criteria
A court may order continued detention if the child presents a risk of harm to self or others or there is a history of failure to comply with court orders.
Although there is extensive statutory criteria for continued detention of a juvenile offender, the criteria can be summarized into three categories
1) history of refusal to comply with court orders
2) risk to the safety of the public
3) risk to the juvenile offender
Length of Detention
A child may not be held in detention for more than 21 days unless an adjudicatory hearing has been commenced in good faith by the court.
Detention: For certain charges, the court may extend the length of detention for:
9 days upon good cause that the nature of the charge requires additional time for prosecution or defense of the case.
Length of Detention Exceptions:
1) The time limitations above do not include periods of delay resulting from a continuance granted by the court for cause on motion of the child, or his or her counsel, or the state.
2) The period for nonsecure detention is tolled on the date the department alleges the child has violated a condition of the nonsecure detention until the court has made a ruling on the violation.
A child who is not in secure detention at the time of adjudication, but for whom residential commitment is anticipated or recommended, may be placed
under a detention order for a period not to exceed 72 hours.
Transfer and Release
The department may transfer the child from nonsecure detention to secure detention only if the transfer is warranted by significantly changed circumstances.
If a child is on release and not in detention, the child may be placed in detention only after a court hearing in which
the original risk assessment and newly discovered evidence or changed circumstances are introduced into evidence with an updated risk assessment.
Transfer to adult facilities
The court shall order a child transferred to a jail or facility intended for the detention of adults when:
1) The child has been transferred or indicted for criminal prosecution as an adult; or
a child taken into custody in Florida is wanted by another jurisdiction for prosecution as an adult.
Exception: the court may not allow a child alleged to have committed a misdemeanor to be detained or held in jail or other facility intended for the detention of adults.
Post disposition Detention
The court must place all children who are adjudicated and awaiting placement in a nonsecure, high-risk, or maximum risk residential commitment program in secure detention care until the placement or commitment is accomplished.
All proceedings seeking a finding that a child has committed a delinquent act or violation of law shall be initiated by the filing of a petition for delinquency by the State Attorney.
Process and Servive
Upon the filing of a petition containing allegations of facts which if true would establish that the child committed a delinquent act or violation of law, and upon the request of the petition, the clerk or deputy clerk shall issue a summons.
If the parent, custodian, or guardian of the child fails to obey the summons, the court may order the parent, guardian or custodian
to be taken into custody immediately to show cause why he or she should not be held in contempt for failing to obey the summons.
Personal appearance of any person in a hearing before the court
alleviate the necessity of serving process on that person.
If a child is detained and a petition for delinquency if filed, the child shall be arraigned within 48 hours after the filing of the petition for delinquency.
Pretrial intervention authorized by statute:
1) pretrial substance abuse intervention
2) pretrial mental health court intervention
If the court find that the child has not successfully completed a diversion program,
the court may order the child to continue in an education, treatment, or drug testing program or order that the charges revert to normal channels for prosecution.
If the court finds that the child has successfully completed the diversion program, the court may
dismiss the charges.
Adjudicatory Hearings
An adjudicatory hearing must be held as soon as practicable after the petition alleging that a child has committed a delinquent act or violation of law if filed.
Adjudicatory hearings: reasonably delay
Reasonable delay for the purpose of investigation, discovery, or procuring counsel or witnesses shall be granted.
Adjudicatory hearings shall be conducted without a
jury by the court in accordance with the Florida Rules of Juvenile Procedure and the Florida Rules of Evidence used in criminal cases.
In hearing on a petition alleging that a child has committed a delinquent act or violation of law, the evidence must
establish the finding beyond a reasonable doubt.
the child is afforded the following rights at an adjudicatory hearing:
1) right to introduce evidence and be heard on his or her own behalf;
2) right to cross examine witnesses
3) all rights against self-incrimination
Evidence illegally seized or obtained
may not be received to establish the allegations against the child.

Keep only the lines further on with "below".

+++
**Computed vibrations of CO[C@@]1(C)C[C@]1(Cc1ncncn1)P(C)C, C11H18N3OP (gas phase, harmonic)**

Vibrational wavenumbers, cm⁻¹: 41, 46, 66, 83, 94, 124, 155, 161, 180, 189, 205, 219, 236, 252, 256, 295, 300, 345, 348, 361, 388, 430, 474, 492, 550, 637, 642, 690, 703, 726, 729, 813, 822, 854, 878, 893, 909, 921, 926, 947, 964, 980, 985, 1010, 1044, 1069, 1078, 1112, 1117, 1150, 1176, 1182, 1184, 1225, 1244, 1284, 1290, 1314, 1322, 1329, 1365, 1373, 1421, 1424, 1461, 1466, 1472, 1476, 1479, 1482, 1485, 1492, 1498, 1499, 1514, 1522, 1585, 1610, 3014, 3026, 3036, 3040, 3058, 3079, 3109, 3115, 3117, 3119, 3119, 3132, 3133, 3139, 3150, 3186, 3189, 3234
Zero-point energy: 177.4 kcal/mol
Entropy at 298.15 K (vibrations below 60 cm^-1 counted as 60): 554.1 J/(mol K)
Rotational constants (GHz): 0.780, 0.346, 0.301
+++

Entropy at 298.15 K (vibrations below 60 cm^-1 counted as 60): 554.1 J/(mol K)